A report from the anti-voucher organization People for the American Way (PFAW) claims supporters of school vouchers have an underlying agenda of privatizing U.S. K-12 education.
Yet this view is not shared either by the voucher-supporting organizations and individuals named in the report–who are labeled “a right-wing coalition”–or by the many left-of-center voucher supporters whose names are notably omitted from the report. In addition, one of the major privatization advocacy groups cited in the report is, like PFAW, opposed to vouchers.
In the July 2003 report from the PFAW Foundation, The Voucher Veneer: The Deeper Agenda to Privatize Public Education, the evidence for an underlying agenda consists of selected quotations, together with lists of individuals and organizations, suggesting guilt by association. The report, authored by PFAW President Ralph Neas, makes no serious attempt to prove an active association of this diverse group, or that those listed share anything beyond support for school vouchers as a reform strategy. While some favor privatizing public education, many included in the list do not share that view.
In fact, not all of the groups listed support vouchers, either. The “ultraconservative” organization the PFAW report features as an ardent advocate of privatization–the Alliance for the Separation of School and State–is in fact an ardent opponent of school vouchers, though for very different reasons than PFAW.
PFAW refers to the political views of voucher supporters as “far right” and “right wing.” While many on the list would protest that label, the prominent voucher supporters PFAW left out of its report would protest even more vehemently.
For example, reference is made to Milwaukee and Cleveland, where voucher programs exist. Wisconsin State Representative Polly Williams is listed as a “former Milwaukee voucher advocate” even though she still is a voucher advocate. PFAW also neglects to mention that voucher advocates in Milwaukee include Mayor John Norquist and former school board member John Gardner. Also unmentioned are Cleveland voucher advocates Councilwoman Fannie Lewis, Mayor Michael White, and State Senator Patrick Sweeney, who represents Cleveland. The inclusion of these liberal Democrats–some quite far to the left–would have made PFAW’s claim of a “right-wing” movement insupportable.
To these voucher supporters from the liberal Democrat side could now be added Washington, DC’s Mayor Anthony Williams, DC School Board President Peggy Cooper Cafritz, and Education Committee Chairman Kevin Chavous.
Among voucher supporters is the Black Alliance for Educational Options (BAEO), founded by Howard Fuller, a former Milwaukee public school superintendent. PFAW refers to BAEO as “one of the Trojan horses providing cover for the deeper agenda of privatization” of organizations such as the Lynde and Harry Bradley Foundation, implying BAEO leaders and members can’t think for themselves.
BAEO members include Pennsylvania State Representative Dwight Evans, who is the Democratic chairman of the state House Education Committee, and Floyd Flake, former Democratic Congressman from New York City. PFAW does not list these individuals as voucher supporters. To do so would have contradicted the “Far Right” label.
One notable feature of PFAW’s list is that the organizations on it are ones that have been attacked by the National Education Association (NEA), the nation’s largest teacher union. Indeed, PFAW is closely allied with the NEA and others in opposition to school vouchers. At the NEA’s national conference a few years ago, the NEA presented an award to PFAW’s founder.
One final piece of information the PFAW report does not mention is a survey the NEA itself sponsored in 2001, which found 63 percent of Americans favored tuition vouchers they could use to send their child to any public, private, or charter school. Support was even greater among low-income and minority parents, and was highest, 75 percent, among black parents under the age of 35.
David W. Kirkpatrick is a senior education fellow with the U.S. Freedom Foundation. His email address is [email protected].
For more information …
The July 2003 study by Ralph G. Neas, The Voucher Veneer: The Deeper Agenda to Privatize Public Education, is available online at the Web site of People for the American Way at http://www.pfaw.org/pfaw/dfiles/file_223.pdf.

**To do**
Give each line below that contains "SMILES".

**Input**
____________
Computed positions (Å), relaxed molecules. Atoms in no particular order

17
C4H6F3NO3
H -0.77 -0.16 1.97
O 0.03 -0.16 -1.20
H 3.23 -0.09 0.14
H -1.83 -0.33 0.58
H -1.89 2.02 1.39
O 1.69 0.04 1.82
F -1.37 -1.89 -1.42
O 2.39 -0.22 -0.31
C -0.24 -1.34 -1.84
H -0.14 2.14 1.25
C -0.94 0.16 0.95
C 1.46 -0.15 0.66
F -0.37 -1.03 -3.12
H -1.14 1.98 -0.20
C -1.03 1.67 0.84
N 0.18 -0.41 0.19
F 0.73 -2.23 -1.70

Bonds of each atom but hydrogen, with their lengths:
O2: C9 1.37, N16 1.42
O6: C12 1.20
F7: C9 1.33
O8: H3 0.96, C12 1.35
C9: O2 1.37, F7 1.33, F13 1.32, F17 1.32
C11: H1 1.08, H4 1.08, C15 1.52, N16 1.47
C12: O6 1.20, O8 1.35, N16 1.39
F13: C9 1.32
C15: H5 1.08, H10 1.09, C11 1.52, H14 1.09
N16: O2 1.42, C11 1.47, C12 1.39
F17: C9 1.32

Double bond: O6=C12

SMILES: CCN(OC(F)(F)F)C(=O)O

Atoms in the order of the SMILES: C15, C11, N16, O2, C9, F7, F17, F13, C12, O6, O8


25
C10H12N2S
H 0.13 -2.48 1.75
H -2.79 0.07 -5.15
C -0.58 1.07 -2.82
C 0.58 -0.43 1.12
C -0.62 -1.76 -0.24
N 0.25 0.26 -0.01
C -0.96 -0.05 -2.13
C -1.26 1.22 -4.06
C 1.84 -0.76 3.11
S -2.17 -0.92 -3.01
H 1.44 1.83 3.38
C -2.15 0.21 -4.29
C -0.49 -0.54 -0.86
C 0.05 -1.69 1.02
H 1.01 -1.18 3.71
H 0.18 1.76 -2.47
H 2.52 -0.25 3.78
H -1.10 2.04 -4.74
C 0.72 1.33 2.74
H 2.36 -1.58 2.62
H -0.15 1.02 3.34
H -1.14 -2.61 -0.64
N 1.37 0.18 2.11
H 0.38 2.03 1.99
H 0.57 1.19 -0.22

Bonds of each atom but hydrogen, with their lengths:
C3: C7 1.37, C8 1.42, H16 1.08
C4: N6 1.36, C14 1.37, N23 1.41
C5: C13 1.37, C14 1.43, H22 1.07
N6: C4 1.36, C13 1.38, H25 1.01
C7: C3 1.37, S10 1.73, C13 1.44
C8: C3 1.42, C12 1.37, H18 1.08
C9: H15 1.11, H17 1.08, H20 1.09, N23 1.45
S10: C7 1.73, C12 1.71
C12: H2 1.08, C8 1.37, S10 1.71
C13: C5 1.37, N6 1.38, C7 1.44
C14: H1 1.08, C4 1.37, C5 1.43
C19: H11 1.09, H21 1.10, N23 1.46, H24 1.08
N23: C4 1.41, C9 1.45, C19 1.46

Aromatic bonds: C3:C7, C3:C8, C4:N6, C4:C14, C5:C13, C5:C14, N6:C13, C7:S10, C8:C12, S10:C12

SMILES: CN(C)c1ccc(-c2cccs2)[nH]1

Atoms in the order of the SMILES: C19, N23, C9, C4, C14, C5, C13, C7, C3, C8, C12, S10, N6


22
C5H9F3N2O3
C 1.10 1.36 3.09
H -2.13 0.10 -0.93
C 1.10 -0.34 1.45
O -0.79 -0.08 -2.50
H 2.69 -1.57 1.35
F -0.92 0.74 -4.49
H 1.78 2.11 3.49
H -1.94 -1.55 -1.61
H 0.66 -0.94 2.26
N 2.00 -1.19 0.72
O -0.64 1.14 0.65
H 0.89 0.61 3.86
C -1.63 0.27 -3.48
N -0.44 -0.89 -0.36
F -2.36 -0.76 -3.93
O 1.76 0.77 1.98
F -2.50 1.22 -3.10
H 2.51 -0.62 0.04
C -1.44 -0.63 -1.32
H 0.20 -1.66 -0.48
H 0.17 1.84 2.79
C -0.07 0.08 0.53

Bonds of each atom but hydrogen, with their lengths:
C1: H7 1.09, H12 1.10, O16 1.42, H21 1.09
C3: H9 1.10, N10 1.44, O16 1.40, C22 1.55
O4: C13 1.34, C19 1.46
F6: C13 1.32
N10: C3 1.44, H5 1.01, H18 1.02
O11: C22 1.21
C13: O4 1.34, F6 1.32, F15 1.34, F17 1.34
N14: C19 1.41, H20 1.01, C22 1.37
F15: C13 1.34
O16: C1 1.42, C3 1.40
F17: C13 1.34
C19: H2 1.08, O4 1.46, H8 1.09, N14 1.41
C22: C3 1.55, O11 1.21, N14 1.37

Double bond: O11=C22

SMILES: CO[C@H](N)C(=O)NCOC(F)(F)F

Atoms in the order of the SMILES: C1, O16, C3, N10, C22, O11, N14, C19, O4, C13, F17, F15, F6


18
C8H8FN
C 2.05 -1.53 -0.83
H -1.16 -0.61 -1.44
C -0.21 -0.69 -0.94
C 2.24 -0.88 0.39
C 0.83 -1.43 -1.49
C -0.02 -0.03 0.28
N -2.47 0.66 0.34
H 0.68 -1.94 -2.43
C -1.10 0.79 0.89
H 2.86 -2.11 -1.26
H -1.00 0.93 1.96
C -1.76 1.89 0.16
C 1.20 -0.14 0.94
H 3.18 -0.96 0.91
F -1.40 2.16 -1.11
H -2.08 2.79 0.67
H 1.34 0.36 1.89
H -3.18 0.73 1.06

Bonds of each atom but hydrogen, with their lengths:
C1: C4 1.40, C5 1.39, H10 1.09
____________

**Result**
SMILES: CCN(OC(F)(F)F)C(=O)O
Atoms in the order of the SMILES: C15, C11, N16, O2, C9, F7, F17, F13, C12, O6, O8
SMILES: CN(C)c1ccc(-c2cccs2)[nH]1
Atoms in the order of the SMILES: C19, N23, C9, C4, C14, C5, C13, C7, C3, C8, C12, S10, N6
SMILES: CO[C@H](N)C(=O)NCOC(F)(F)F
Atoms in the order of the SMILES: C1, O16, C3, N10, C22, O11, N14, C19, O4, C13, F17, F15, F6